Copy the lines further on from the one with "Volume 66.4" on.

/*
Crystal structures (computed, machine-learned potential, ±1.2 kcal/mol per atom)

LiAu2Cd
Space group Fm-3m (No. 225), 16 atoms in the conventional cell
Cell: a = 6.428 Å
Li ×4 at 0.5000 0.5000 0.0000
Cd ×4 at 0.5000 0.5000 0.5000
Au ×8 at 0.7500 0.7500 0.7500
Volume 66.4 Å³ per formula unit, formation energy -29 kcal/mol
Same arrangement of atoms: LiRhZn2, HfZrOs2, MgMnRh2, NbCo2Ga

---

LiAuCd2
Space group Fm-3m (No. 225), 16 atoms in the conventional cell
Cell: a = 6.539 Å
Li ×4 at 0.0000 0.0000 0.5000
Cd ×8 at 0.2500 0.2500 0.2500
Au ×4 at 0.0000 0.5000 0.5000
Volume 69.9 Å³ per formula unit, formation energy -31 kcal/mol
Same arrangement of atoms: ScTiRu2, ScHfOs2, Sc2IrZn, Nb2TcRu
*/

Volume 66.4 Å³ per formula unit, formation energy -29 kcal/mol
Same arrangement of atoms: LiRhZn2, HfZrOs2, MgMnRh2, NbCo2Ga

---

LiAuCd2
Space group Fm-3m (No. 225), 16 atoms in the conventional cell
Cell: a = 6.539 Å
Li ×4 at 0.0000 0.0000 0.5000
Cd ×8 at 0.2500 0.2500 0.2500
Au ×4 at 0.0000 0.5000 0.5000
Volume 69.9 Å³ per formula unit, formation energy -31 kcal/mol
Same arrangement of atoms: ScTiRu2, ScHfOs2, Sc2IrZn, Nb2TcRu